Crystal structure (calculated, ±1.2 kcal/mol per atom)

Ho4RhCd
Space group F-43m (No. 216), 96 atoms in the conventional cell
Cell: a = 13.407 Å
Ho ×24 at 0.5000 0.5000 0.6859; neighbours 2 Cd at 3.22 Å, 2 Rh at 3.44 Å, 10 Ho at 3.44–3.55 Å
Ho ×24 at 0.2500 0.7500 0.9393; neighbours 2 Rh at 2.77 Å, 2 Cd at 3.44 Å, 10 Ho at 3.55–3.59 Å
Ho ×16 at 0.1000 0.9000 0.1000; neighbours 3 Rh at 2.79 Å, 3 Cd at 3.36 Å, 9 Ho at 3.44–3.79 Å
Cd ×16 at 0.3306 0.3306 0.6694; neighbours 3 Cd at 3.06 Å, 9 Ho at 3.22–3.44 Å
Rh ×16 at 0.3921 0.8921 0.6079; neighbours 9 Ho at 2.77–3.44 Å
Volume 150.6 Å³ per formula unit, formation energy −67 kcal/mol


Crystal structures (±0.05 eV/atom)

### TmCu4Al8
Space group I4/mmm (No. 139), 26 atoms in the conventional cell
Cell: a = 8.737 Å, c = 5.106 Å
Tm ×2 at 0.0000 0.0000 0.0000; neighbours 12 Al at 3.03–3.19 Å, 8 Cu at 3.34 Å
Al ×8 at 0.2180 0.0000 0.5000; neighbours 4 Cu at 2.55 Å, 6 Al at 2.69–2.80 Å, 2 Tm at 3.19 Å
Al ×8 at 0.5000 0.1533 0.5000; neighbours 4 Cu at 2.67 Å, 5 Al at 2.68–2.80 Å, 1 Tm at 3.03 Å
Cu ×8 at 0.2500 0.2500 0.2500; neighbours 8 Al at 2.55–2.67 Å, 2 Cu at 2.55 Å, 2 Tm at 3.34 Å
Volume 194.9 Å³ per formula unit, formation energy -0.306 eV/atom

### B12S
Space group R3m (No. 160), 39 atoms in the conventional cell
Cell: a = 5.553 Å, c = 12.289 Å
B ×9 at 0.1712 0.8288 0.6346; neighbours 5 B at 1.74–1.78 Å, 1 S at 1.79 Å
B ×9 at 0.2232 0.4465 0.7740; neighbours 6 B at 1.71–1.84 Å
B ×9 at 0.8420 0.1580 0.3515; neighbours 5 B at 1.74–1.84 Å
B ×9 at 0.7837 0.8919 0.8803; neighbours 6 B at 1.71–1.81 Å
S ×3 at 0.0000 0.0000 0.5779; neighbours 3 B at 1.79 Å
Volume 109.4 Å³ per formula unit, formation energy 0.003 eV/atom

### Rb4CdCl6
Space group P1 (No. 1), 22 atoms in the conventional cell
Cell: a = 7.833 Å, b = 8.325 Å, c = 11.700 Å, α = 108.34 °, β = 99.29 °, γ = 95.25 °
Rb ×1 at 0.4430 0.1720 0.9254; neighbours 8 Cl at 3.13–3.84 Å
Rb ×1 at 0.5624 0.8312 0.0777; neighbours 8 Cl at 3.10–3.61 Å
Rb ×1 at 0.9931 0.7929 0.6150; neighbours 7 Cl at 3.20–3.67 Å
Rb ×1 at 0.5637 0.4622 0.3120; neighbours 6 Cl at 3.12–3.32 Å
Rb ×1 at 0.6982 0.1296 0.6578; neighbours 6 Cl at 3.12–3.37 Å
Rb ×1 at 0.0062 0.2034 0.3900; neighbours 7 Cl at 3.19–3.74 Å
Rb ×1 at 0.4395 0.5318 0.6911; neighbours 6 Cl at 3.10–3.44 Å
Rb ×1 at 0.2992 0.8612 0.3421; neighbours 6 Cl at 3.12–3.48 Å
Cd ×1 at 0.0260 0.5379 0.9692; neighbours 5 Cl at 2.48–2.71 Å
Cd ×1 at 0.9876 0.0252 0.0105; neighbours 6 Cl at 2.57–3.03 Å
Cl ×1 at 0.7036 0.4620 0.8991; neighbours 1 Cd at 2.48 Å, 4 Rb at 3.14–3.52 Å
Cl ×1 at 0.2822 0.1204 0.6084; neighbours 6 Rb at 3.21–3.59 Å
Cl ×1 at 0.0447 0.2014 0.8671; neighbours 2 Cd at 2.61–2.71 Å, 3 Rb at 3.13–3.67 Å
Cl ×1 at 0.3093 0.5360 0.1015; neighbours 1 Cd at 2.50 Å, 4 Rb at 3.12–3.45 Å
Cl ×1 at 0.7185 0.8732 0.3945; neighbours 6 Rb at 3.19–3.61 Å
Cl ×1 at 0.9590 0.8093 0.1336; neighbours 2 Cd at 2.62–2.65 Å, 3 Rb at 3.10–3.62 Å
Cl ×1 at 0.7645 0.4266 0.5533; neighbours 5 Rb at 3.12–3.27 Å
Cl ×1 at 0.2907 0.1154 0.1564; neighbours 1 Cd at 2.58 Å, 5 Rb at 3.25–3.74 Å
Cl ×1 at 0.7976 0.2165 0.1362; neighbours 1 Cd at 2.57 Å, 4 Rb at 3.19–3.36 Å
Cl ×1 at 0.2379 0.5700 0.4530; neighbours 5 Rb at 3.10–3.30 Å
Cl ×1 at 0.7085 0.8826 0.8374; neighbours 1 Cd at 2.62 Å, 5 Rb at 3.23–3.64 Å
Cl ×1 at 0.1647 0.7392 0.8690; neighbours 2 Cd at 2.58–3.03 Å, 4 Rb at 3.24–3.84 Å
Volume 353.2 Å³ per formula unit, formation energy -1.974 eV/atom

-----

Relaxed crystal structures (calculated, ±1.2 kcal/mol per atom)

How many lines before this contain "per"?

6